Copy the lines below from the one with "2.49–2.56 Å," on.

# Crystal structures (computed, machine-learned potential, ±1.2 kcal/mol per atom)

Na3Hg
Space group I4/mmm (No. 139), 8 atoms in the conventional cell
Cell: a = 4.958 Å, c = 8.962 Å
Na ×4 at 0.5000 0.0000 0.7500; neighbours 4 Hg at 3.34 Å, 8 Na at 3.34–3.51 Å
Na ×2 at 0.0000 0.0000 0.5000; neighbours 8 Na at 3.34 Å, 4 Hg at 3.51 Å
Hg ×2 at 0.0000 0.0000 0.0000; neighbours 12 Na at 3.34–3.51 Å
Volume 110.2 Å³ per formula unit, formation energy -11 kcal/mol
Same arrangement of atoms: Pd3Zn, K3Ta, Rh3Si, Ba3Ho

---

Cr2FeNO10
Space group Cm (No. 8), 28 atoms in the conventional cell
Cell: a = 9.204 Å, b = 5.828 Å, c = 8.033 Å, β = 113.52 °
Cr ×2 at 0.4423 0.0000 0.7071; neighbours 4 O at 1.57–1.71 Å
Cr ×2 at 0.5198 0.0000 0.3491; neighbours 5 O at 1.57–1.98 Å
Fe ×2 at 0.0404 0.0000 0.9233; neighbours 4 O at 1.60–1.87 Å
N ×2 at 0.0414 0.0000 0.3682; neighbours 2 O at 1.26 Å
O ×2 at 0.8706 0.0000 0.9354; neighbours 1 Fe at 1.60 Å
O ×2 at 0.1908 0.0000 0.1157; neighbours 1 Fe at 1.61 Å
O ×4 at 0.5496 0.2345 0.7965; neighbours 1 Cr at 1.67 Å, 1 Fe at 1.87 Å
O ×4 at 0.4539 0.6751 0.3279; neighbours 1 N at 1.26 Å, 1 Cr at 1.98 Å
O ×2 at 0.6987 0.0000 0.4835; neighbours 1 Cr at 1.57 Å
O ×2 at 0.3892 0.0000 0.4779; neighbours 2 Cr at 1.71–1.87 Å
O ×2 at 0.2863 0.0000 0.7427; neighbours 1 Cr at 1.57 Å
O ×2 at 0.5127 0.0000 0.1484; neighbours 1 Cr at 1.59 Å
Volume 197.6 Å³ per formula unit, formation energy -304 kcal/mol


# Relaxed crystal structures (calculated, ±0.05 eV/atom)

### Sr2MgCuBr2O2
Space group Cm (No. 8), 16 atoms in the conventional cell
Cell: a = 10.978 Å, b = 3.908 Å, c = 10.122 Å, β = 120.45 °
Sr ×2 at 0.4918 0.0000 0.3078; neighbours 1 O at 2.41 Å, 4 Br at 3.13–3.25 Å
Sr ×2 at 0.9220 0.5000 0.7216; neighbours 3 O at 2.39–3.28 Å, 5 Br at 3.08–3.32 Å
Mg ×2 at 0.4487 0.5000 0.0130; neighbours 3 O at 1.93–2.05 Å
Cu ×2 at 0.7126 0.5000 0.9605; neighbours 2 O at 1.83–1.86 Å
Br ×2 at 0.6732 0.0000 0.6664; neighbours 4 Sr at 3.08–3.17 Å
Br ×2 at 0.8242 0.0000 0.4187; neighbours 5 Sr at 3.23–3.32 Å
O ×2 at 0.4064 0.0000 0.0370; neighbours 1 Cu at 1.86 Å, 2 Mg at 2.05 Å, 2 Sr at 2.41–3.28 Å
O ×2 at 0.0209 0.0000 0.8750; neighbours 1 Cu at 1.83 Å, 1 Mg at 1.93 Å, 2 Sr at 2.39 Å
Volume 187.2 Å³ per formula unit, formation energy -2.038 eV/atom

---

### Fe7Ge4
Space group P6_3/mmc (No. 194), 22 atoms in the conventional cell
Cell: a = 8.039 Å, c = 4.970 Å
Fe ×6 at 0.3213 0.1607 0.7500; neighbours 5 Ge at 2.40–2.52 Å, 10 Fe at 2.56–3.34 Å
Fe ×2 at 0.0000 0.0000 0.5000; neighbours 8 Fe at 2.49–2.56 Å, 6 Ge at 2.90 Å
Fe ×6 at 0.0000 0.5000 0.5000; neighbours 6 Fe at 2.49–2.67 Å, 6 Ge at 2.51–2.63 Å
Ge ×6 at 0.6231 0.8115 0.7500; neighbours 10 Fe at 2.45–2.90 Å
Ge ×2 at 0.6667 0.3333 0.7500; neighbours 9 Fe at 2.40–2.63 Å
Volume 139.1 Å³ per formula unit, formation energy -0.044 eV/atom

Fe ×2 at 0.0000 0.0000 0.5000; neighbours 8 Fe at 2.49–2.56 Å, 6 Ge at 2.90 Å
Fe ×6 at 0.0000 0.5000 0.5000; neighbours 6 Fe at 2.49–2.67 Å, 6 Ge at 2.51–2.63 Å
Ge ×6 at 0.6231 0.8115 0.7500; neighbours 10 Fe at 2.45–2.90 Å
Ge ×2 at 0.6667 0.3333 0.7500; neighbours 9 Fe at 2.40–2.63 Å
Volume 139.1 Å³ per formula unit, formation energy -0.044 eV/atom